Count the lines below that hold "Cell"?

~~~
Relaxed crystal structure (computed, ±0.05 eV per atom)

### NaAu4Ga2
Space group P2_1/c (No. 14), 28 atoms in the conventional cell
Cell: a = 8.210 Å, b = 7.276 Å, c = 9.194 Å, β = 115.80 °
Na ×4 at 0.7110 0.0463 0.6751
Ga ×4 at 0.0152 0.1730 0.4141
Ga ×4 at 0.4988 0.8693 0.1136
Au ×4 at 0.6735 0.1027 0.3442
Au ×4 at 0.3541 0.2181 0.0770
Au ×4 at 0.8667 0.3988 0.5412
Au ×4 at 0.8729 0.8467 0.2663
Volume 123.6 Å³ per formula unit, formation energy -1.70 eV per formula unit

-----

Crystal structures (calculated, ±5 kJ/mol per atom)

Mo2Co3Si
Space group P6_3/mmc (No. 194), 12 atoms in the conventional cell
Cell: a = 4.746 Å, c = 7.385 Å
Co ×6 at 0.1711 0.3421 0.7500; neighbours 4 Co at 2.31–2.44 Å, 2 Si at 2.32 Å, 6 Mo at 2.69–2.73 Å
Si ×2 at 0.0000 0.0000 0.0000; neighbours 6 Co at 2.32 Å, 6 Mo at 2.78 Å
Mo ×4 at 0.6667 0.3333 0.9334; neighbours 9 Co at 2.69–2.73 Å, 4 Mo at 2.71–2.91 Å, 3 Si at 2.78 Å
Volume 72.0 Å³ per formula unit, formation energy -168 kJ/mol
Same arrangement of atoms: Mg2Cu3Ge, Hf2Fe3Si, Mo2Ni3P, Hf2V3Ge

Na4Ca2Ta2Si3S3O24
Space group P1 (No. 1), 114 atoms in the conventional cell
Cell: a = 8.937 Å, b = 8.943 Å, c = 22.370 Å, α = 91.09 °, β = 90.50 °, γ = 119.70 °
Na: neighbours 4 to 8 O at 2.13–3.01 Å
Ca: neighbours 5 to 7 O at 2.14–2.89 Å
Ta: neighbours 6 O at 1.83–2.26 Å
Si: neighbours 4 O at 1.56–1.74 Å
S: neighbours 4 O at 1.42–1.55 Å
O: neighbours 0 to 1 Si at 1.56–1.74 Å, 0 to 2 Ca at 2.14–2.89 Å, 0 to 3 Na at 2.13–3.01 Å, 0 to 1 S at 1.42–1.55 Å, 0 to 1 Ta at 1.83–2.26 Å
Volume 517.5 Å³ per formula unit, formation energy -9183 kJ/mol

Mg6CdSiO8
Space group Cm (No. 8), 32 atoms in the conventional cell
Cell: a = 6.011 Å, b = 6.228 Å, c = 8.775 Å, β = 90.94 °
Mg ×2 at 0.4942 0.5000 0.5045; neighbours 6 O at 1.99–2.17 Å
Mg ×2 at 0.9940 0.5000 0.5045; neighbours 6 O at 2.02–2.16 Å
Mg ×4 at 0.2495 0.2516 0.7412; neighbours 6 O at 2.06–2.17 Å
Mg ×4 at 0.2394 0.2497 0.2674; neighbours 5 O at 2.10–2.19 Å
Cd ×2 at 0.9713 0.5000 0.0047; neighbours 6 O at 2.17–2.38 Å
Si ×2 at 0.4923 0.5000 0.9713; neighbours 3 O at 1.66–1.96 Å
O ×2 at 0.5027 0.5000 0.7483; neighbours 1 Si at 1.96 Å, 5 Mg at 2.14–2.17 Å
O ×2 at 0.4848 0.5000 0.2781; neighbours 5 Mg at 1.99–2.19 Å
O ×2 at 0.9984 0.5000 0.7348; neighbours 5 Mg at 2.02–2.17 Å, 1 Cd at 2.38 Å
O ×2 at 0.9905 0.5000 0.2672; neighbours 5 Mg at 2.08–2.17 Å, 1 Cd at 2.30 Å
O ×4 at 0.3035 0.3060 0.9781; neighbours 1 Si at 1.66 Å, 1 Mg at 2.13 Å, 2 Cd at 2.17–2.35 Å
O ×4 at 0.2438 0.2496 0.5070; neighbours 6 Mg at 2.06–2.17 Å
Volume 164.2 Å³ per formula unit, formation energy -4003 kJ/mol

ZnNiMnP2O9
Space group Pnma (No. 62), 56 atoms in the conventional cell
Cell: a = 13.910 Å, b = 6.077 Å, c = 7.235 Å
Mn ×4 at 0.8822 0.2500 0.3462; neighbours 6 O at 1.71–2.14 Å
Zn ×4 at 0.7849 0.2500 0.8371; neighbours 3 O at 2.02–2.07 Å
Ni ×4 at 0.0000 0.0000 0.0000; neighbours 6 O at 1.99–2.10 Å
P ×4 at 0.9342 0.7500 0.3601; neighbours 4 O at 1.49–1.54 Å
P ×4 at 0.6992 0.2500 0.4000; neighbours 4 O at 1.53–1.56 Å
O ×8 at 0.3592 0.5361 0.5994; neighbours 1 P at 1.53 Å, 1 Zn at 2.07 Å, 1 Ni at 2.10 Å
O ×4 at 0.4868 0.7500 0.3240; neighbours 1 P at 1.52 Å, 2 Ni at 1.99 Å
O ×4 at 0.9482 0.2500 0.1463; neighbours 1 Mn at 1.71 Å, 2 Ni at 1.99 Å
O ×4 at 0.7632 0.2500 0.2241; neighbours 1 P at 1.55 Å, 1 Mn at 1.88 Å
O ×8 at 0.3622 0.9423 0.1318; neighbours 1 P at 1.54 Å, 1 Mn at 1.90 Å
O ×4 at 0.2750 0.2500 0.9419; neighbours 1 P at 1.56 Å, 1 Zn at 2.02 Å, 1 Mn at 2.14 Å
~~~

5